September 25, 2006

What follows is a data listing that someone left in the page.
<<<
## Calculated isomers (isolated molecules, 298.15 K)

### C6H8F2O4S (±2 kJ/mol)

isomer: enthalpy above the lowest of these (kJ/mol)
- CS(=O)(=O)[C@H]1COC(=O)[C@@H]1C(F)F: 0.0
- CS(=O)(=O)CC(=O)/C=C(\O)C(F)F: 55.0
- CS(=O)(=O)/C(O)=C/C(=O)CC(F)F: 65.2
- CS(=O)(=O)/C=C/C(=O)OCC(F)F: 79.4
- CS(=O)(=O)C(=O)CCC(=O)C(F)F: 80.3
- CS(=O)(=O)[C@H](O)/C=C/C(=O)C(F)F: 116.6
- CS(=O)(=O)C(=O)/C=C/[C@H](O)C(F)F: 120.3

### C14H25N5 (±3 kJ/mol)

- CCc1c[nH]c(NC[C@H]2CC[C@@H]3NCC[C@@H]3CN2)n1: 0.0
- CC(C)N(C)[C@H]1CCc2cnnc(N(C)C)c2NC1: 145.9

### C7H5F3O2 (±0.9 kJ/mol)

- C#C[C@H]1C[C@H](C(F)(F)F)OC1=O: 0.0
- C#C[C@H]1C[C@@H](C(F)(F)F)OC1=O: 3.1

### C11H11N3O (±3 kJ/mol)

- CC(=O)Nc1ccc2ccc(N)cc2n1: 0.0
- CC(=O)Nc1ccc2ccc(N)nc2c1: 0.1
- NCc1ccc2ccc(C(N)=O)nc2c1: 20.1

### C10H12O (±0.9 kJ/mol)

- CC#C[C@H]1C[C@H]1/C=C/[C@@H]1CO1: 0.0
- CC#C[C@H]1C[C@@H]1/C=C/[C@H]1CO1: 1.8
- CC#C[C@H]1C[C@H]1/C=C/[C@H]1CO1: 3.2
- CC#C[C@H]1C[C@H]1/C=C\[C@@H]1CO1: 6.4

### C10H8ClN5O2 (±3 kJ/mol)

- CC(=O)c1cc(Cl)cc(C(=O)Nc2nnn[nH]2)c1: 0.0
- C=Cc1c(C(=O)Oc2nc[nH]n2)nc(Cl)n1C=C: 100.5

### C3H5BO6 (±1.9 kJ/mol)

- O=C(O)CC(=O)OB(O)O: 0.0
- O=C(O)C(B(O)O)C(=O)O: 75.4

### C6H9O6P (±2 kJ/mol)

- O=P(O)(O)OC[C@H](O)c1ccco1: 0.0
- O=P(O)(O)O[C@H](CO)c1ccco1: 4.0
>>>

John Howe (1630–1705) Quote on Our Mental Limitations

It cannot be unobserved by them that have made themselves any part of their own study, that it is very incident to our minds, to grasp at more than they can compass; and then, through their own scantiness (like the little hand of a child) to throw away one thing that hath pleased us, to make room for another, because we cannot comprehend both together. It is not strange, that our so straitly limited understanding should not be able to lodge commodiously the immense perfections of a Deity; so as to allow them liberty to spread themselves in our thoughts in their entire proportions. And because we cannot, we complain, when we feel ourselves a little pinched, that the things will not consist; when the matter is, that we have unduly crowded and huddled them up together in our incomprehensive minds, that have not distinctly conceived them.

And though this consideration should not be used for the protection of a usurped liberty of fastening upon God, so arbitrarily and at random, what we please (as indeed what so gross absurdity might not any one give shelter to by such a misapplication of it?) we ought yet to think is seasonably applied when we find ourselves urged with difficulties on one hand and on the other, and apprehend it hard with clearness and satisfaction to ascribe to God what we also find it not easy to ascribe. Nor would it be less unfit to apply it for the patronage of that slothfulness wherein our discouraged minds are sometimes too prone to indulge themselves. To which purpose I remember somewhat very apposite in Minucius Felix, that many through the mere tediousness of finding out the truth, do rather, by a mean succumbency, yield to the first specious show of any opinion whatsoever, than be at the trouble, by a pertinacious diligence, of applying themselves to a thorough search. Though the comprehension of our minds be not infinite, it might be extended much farther than usually it is, if we would allow ourselves with patient diligence to consider things at leisure, and so as gradually to stretch and enlarge our understandings. Many things have carried the appearance of contradiction and inconsistency, to the first view of our straitened minds, which afterwards, we have, upon repeated consideration and endeavor, found room for, and been able to make fairly accord, and lodge together.

Next comes simulation data. The page continues afterwards.
'''
## Electron affinities of radicals (calculated, gas phase, 298.15 K, ±0.5 kcal/mol)

| radical | anion | electron affinity (kcal/mol) |
| --- | --- | --- |
| N#CCC(=N)[CH]C(N)=O | N#CCC(=N)[CH-]C(N)=O | 63.5 |
| N#C[CH]C(=N)CC(N)=O | N#C[CH-]C(=N)CC(N)=O | 68.6 |
| N#CCC(=N)CC([NH])=O | N#CCC(=N)CC([NH-])=O | 82.1 |
'''
The page goes on here.

Especially we should take heed lest it be excluded by over-much conceitedness, and a self-arrogating pride, that disdains to be thought not able to see through every thing, by the first and slightest glance of a haughty eye; and peremptorily determines that to be unintelligible, that an arrogant, uninstructed mind hath only not humility enough to acknowledge difficult to be understood. When it is too possible some may be overprone to detract from God what really belongs to him, lest any thing should seem detracted from themselves; and impute imperfection to him rather than confess their own; and may be so over-ascribing to themselves, as to reckon it a disparagement not to be endured, to seem a little puzzled for the present, to be put to pause, and draw breath awhile, and look into the matter again and again; which, if their humility and patience would enable them to do, it is not likely that the Author of our faculties would be unassisting to them, in those our inquiries which concern our duty towards himself. For though, in matters of mere speculation, we may be encountered with difficulties whereof perhaps no mortal can ever be able to find out the solution, (which is no great prejudice, and may be gainful and instructive to us,) yet, as to what concerns the object of our religion, it is to be hoped we are not left in unextricable entanglements; nor should think we are, till we have made our utmost trial; the design being not to gratify our curiosity, but to relieve ourselves of uncomfortable doubtfulness in the matter of our worship, and (in a dutiful zeal towards the blessed object thereof) to vindicate it against the cavils of ill-minded men.
John Howe, “The Reconcilableness of God’s Prescience of the Sins of Men, with the Wisdom and Sincerity of His Counsels, Exhortations, and Whatsoever Means He Uses to Prevent Them,” in The Works of John Howe, 3 vols. (Morgan, PA: Soli Deo Gloria Publications, 1990), 2:476–478.


Some of the writings of John Howe can be found online HERE.